[Task]
Which lines below have "solids" in them? List them unchanged.

[Data]
Reactions of solids, 0 K (computed, from a machine-learned potential)

5 SrO + Au2O3 -> Sr5Au2O8
Formation energies (eV): SrO -6.148; Au2O3 -0.319; Sr5Au2O8 -33.629.
ΔE = 1×(-33.629) − 5×(-6.148) − 1×(-0.319) ≈ -2.57 ± 0.2 eV

2 La2O3 + 3 SrO -> Sr3La4O9
Formation energies (eV): La2O3 -18.57; SrO -6.15; Sr3La4O9 -54.85.
ΔE = 1×(-54.85) − 2×(-18.57) − 3×(-6.15) = 0.74 ± 0.3 eV

* * *

Reactions of CoO with oxides of group 14 (±11 kJ/mol)

- Si: reaction SiO2 + 2 CoO -> Co2SiO4, energy per formula unit of product -36 kJ/mol
- Ge: reaction GeO2 + 2 CoO -> Co2GeO4, energy per formula unit of product -59 kJ/mol
- Sn: reaction SnO2 + 2 CoO -> Co2SnO4, energy per formula unit of product -20 kJ/mol

[Answer]
Reactions of solids, 0 K (computed, from a machine-learned potential)